Relaxed molecules, calculated positions (bohr). Atoms in the order of the SMILES, hydrogens last

18
C8H7NO2
C 1.171 0.206 -8.708
C 1.564 0.240 -6.464
C 1.988 0.275 -3.795
O 4.380 0.565 -3.111
C 0.048 0.026 -2.121
C 0.535 0.062 0.564
O 2.687 0.321 1.436
C -1.696 -0.227 2.317
C -0.900 -0.144 5.082
C -3.083 -0.437 6.749
N -4.842 -0.671 8.026
H 0.831 0.176 -10.685
H 4.376 0.551 -1.240
H -1.851 -0.204 -2.823
H -3.055 1.268 1.898
H -2.645 -2.006 1.880
H 0.035 1.637 5.509
H 0.455 -1.638 5.483

Bonds of each atom but hydrogen, with their lengths:
C1: C2 2.278, H12 2.006
C2: C1 2.278, C3 2.703
C3: C2 2.703, O4 2.505, C5 2.574
O4: C3 2.505, H13 1.871
C5: C3 2.574, C6 2.729, H14 2.038
C6: C5 2.729, O7 2.336, C8 2.852
O7: C6 2.336
C8: C6 2.852, C9 2.878, H15 2.063, H16 2.063
C9: C8 2.878, C10 2.762, H17 2.056, H18 2.056
C10: C9 2.762, N11 2.186
N11: C10 2.186

Double bonds: C3=C5, C6=O7
Triple bonds: C1#C2, C10#N11

SMILES: C#C/C(O)=C/C(=O)CCC#N


28
C8H18NP
C -5.182 -5.418 2.032
C -2.972 -4.967 0.913
C -1.086 -3.062 1.807
C -0.584 -0.963 -0.129
C -2.928 0.680 -0.524
N -3.472 2.192 1.726
C 1.712 0.589 0.708
P 2.368 3.419 -1.218
C 3.436 1.898 -4.150
C 5.453 4.253 0.131
H -5.733 -4.389 3.713
H -6.484 -6.816 1.310
H -2.478 -6.024 -0.776
H -1.744 -2.191 3.557
H 0.703 -4.013 2.216
H -0.148 -1.850 -1.948
H -4.541 -0.552 -0.872
H -2.663 1.843 -2.218
H -2.356 3.748 1.734
H -5.271 2.829 1.660
H 3.392 -0.618 0.740
H 1.399 1.244 2.645
H 4.820 0.416 -3.774
H 4.286 3.311 -5.384
H 1.828 1.078 -5.143
H 5.202 4.905 2.067
H 6.756 2.654 0.127
H 6.284 5.795 -0.952

Bonds of each atom but hydrogen, with their lengths:
C1: C2 2.518, H11 2.047, H12 2.042
C2: C1 2.518, C3 2.826, H13 2.053
C3: C2 2.826, C4 2.899, H14 2.063, H15 2.067
C4: C3 2.899, C5 2.890, C7 2.895, H16 2.070
C5: C4 2.890, N6 2.765, H17 2.059, H18 2.072
N6: C5 2.765, H19 1.915, H20 1.910
C7: C4 2.895, P8 3.486, H21 2.069, H22 2.069
P8: C7 3.486, C9 3.471, C10 3.469
C9: P8 3.471, H23 2.062, H24 2.060, H25 2.060
C10: P8 3.469, H26 2.058, H27 2.063, H28 2.059

Double bond: C1=C2

SMILES: C=CC[C@@H](CN)CP(C)C


27
C12H11NO3
C -8.474 0.935 -2.384
O -5.960 0.370 -1.555
C -4.239 2.131 -2.103
O -4.780 4.077 -3.240
C -1.726 1.491 -1.225
C 0.215 3.096 -1.660
O -0.038 5.285 -2.878
C 2.897 2.651 -0.849
C 3.308 0.239 0.583
C 3.937 -1.983 -0.687
C 4.257 -4.233 0.618
C 3.944 -4.275 3.236
C 4.280 -6.594 4.601
N 4.551 -8.465 5.701
C 3.319 -2.065 4.531
C 3.004 0.171 3.200
H -9.595 -0.699 -1.870
H -8.508 1.233 -4.416
H -9.171 2.623 -1.442
H -1.435 -0.261 -0.235
H -1.835 5.429 -3.337
H 3.466 4.277 0.286
H 4.063 2.692 -2.551
H 4.174 -1.950 -2.717
H 4.746 -5.950 -0.371
H 3.087 -2.113 6.559
H 2.515 1.884 4.204

Bonds of each atom but hydrogen, with their lengths:
C1: O2 2.707, H17 2.047, H18 2.054, H19 2.055
O2: C1 2.707, C3 2.523
C3: O2 2.523, O4 2.318, C5 2.738
O4: C3 2.318
C5: C3 2.738, C6 2.556, H20 2.033
C6: C5 2.556, O7 2.518, C8 2.837
O7: C6 2.518, H21 1.860
C8: C6 2.837, C9 2.835, H22 2.063, H23 2.064
C9: C8 2.835, C10 2.635, C16 2.635
C10: C9 2.635, C11 2.621, H24 2.044
C11: C10 2.621, C12 2.637, H25 2.041
C12: C11 2.637, C13 2.712, C15 2.637
C13: C12 2.712, N14 2.187
N14: C13 2.187
C15: C12 2.637, C16 2.621, H26 2.042
C16: C9 2.635, C15 2.621, H27 2.045

Double bonds: C3=O4, C5=C6
Triple bond: C13#N14
Aromatic bonds: C9:C10, C9:C16, C10:C11, C11:C12, C12:C15, C15:C16

SMILES: COC(=O)/C=C(\O)Cc1ccc(C#N)cc1


26
C10H10O6
O -1.802 -3.339 8.070
C -0.185 -1.856 8.614
O 0.243 -0.993 10.967
C 1.696 -0.701 6.801

Write out the material before this again, unchanged.

Relaxed molecules, calculated positions (bohr). Atoms in the order of the SMILES, hydrogens last

18
C8H7NO2
C 1.171 0.206 -8.708
C 1.564 0.240 -6.464
C 1.988 0.275 -3.795
O 4.380 0.565 -3.111
C 0.048 0.026 -2.121
C 0.535 0.062 0.564
O 2.687 0.321 1.436
C -1.696 -0.227 2.317
C -0.900 -0.144 5.082
C -3.083 -0.437 6.749
N -4.842 -0.671 8.026
H 0.831 0.176 -10.685
H 4.376 0.551 -1.240
H -1.851 -0.204 -2.823
H -3.055 1.268 1.898
H -2.645 -2.006 1.880
H 0.035 1.637 5.509
H 0.455 -1.638 5.483

Bonds of each atom but hydrogen, with their lengths:
C1: C2 2.278, H12 2.006
C2: C1 2.278, C3 2.703
C3: C2 2.703, O4 2.505, C5 2.574
O4: C3 2.505, H13 1.871
C5: C3 2.574, C6 2.729, H14 2.038
C6: C5 2.729, O7 2.336, C8 2.852
O7: C6 2.336
C8: C6 2.852, C9 2.878, H15 2.063, H16 2.063
C9: C8 2.878, C10 2.762, H17 2.056, H18 2.056
C10: C9 2.762, N11 2.186
N11: C10 2.186

Double bonds: C3=C5, C6=O7
Triple bonds: C1#C2, C10#N11

SMILES: C#C/C(O)=C/C(=O)CCC#N


28
C8H18NP
C -5.182 -5.418 2.032
C -2.972 -4.967 0.913
C -1.086 -3.062 1.807
C -0.584 -0.963 -0.129
C -2.928 0.680 -0.524
N -3.472 2.192 1.726
C 1.712 0.589 0.708
P 2.368 3.419 -1.218
C 3.436 1.898 -4.150
C 5.453 4.253 0.131
H -5.733 -4.389 3.713
H -6.484 -6.816 1.310
H -2.478 -6.024 -0.776
H -1.744 -2.191 3.557
H 0.703 -4.013 2.216
H -0.148 -1.850 -1.948
H -4.541 -0.552 -0.872
H -2.663 1.843 -2.218
H -2.356 3.748 1.734
H -5.271 2.829 1.660
H 3.392 -0.618 0.740
H 1.399 1.244 2.645
H 4.820 0.416 -3.774
H 4.286 3.311 -5.384
H 1.828 1.078 -5.143
H 5.202 4.905 2.067
H 6.756 2.654 0.127
H 6.284 5.795 -0.952

Bonds of each atom but hydrogen, with their lengths:
C1: C2 2.518, H11 2.047, H12 2.042
C2: C1 2.518, C3 2.826, H13 2.053
C3: C2 2.826, C4 2.899, H14 2.063, H15 2.067
C4: C3 2.899, C5 2.890, C7 2.895, H16 2.070
C5: C4 2.890, N6 2.765, H17 2.059, H18 2.072
N6: C5 2.765, H19 1.915, H20 1.910
C7: C4 2.895, P8 3.486, H21 2.069, H22 2.069
P8: C7 3.486, C9 3.471, C10 3.469
C9: P8 3.471, H23 2.062, H24 2.060, H25 2.060
C10: P8 3.469, H26 2.058, H27 2.063, H28 2.059

Double bond: C1=C2

SMILES: C=CC[C@@H](CN)CP(C)C


27
C12H11NO3
C -8.474 0.935 -2.384
O -5.960 0.370 -1.555
C -4.239 2.131 -2.103
O -4.780 4.077 -3.240
C -1.726 1.491 -1.225
C 0.215 3.096 -1.660
O -0.038 5.285 -2.878
C 2.897 2.651 -0.849
C 3.308 0.239 0.583
C 3.937 -1.983 -0.687
C 4.257 -4.233 0.618
C 3.944 -4.275 3.236
C 4.280 -6.594 4.601
N 4.551 -8.465 5.701
C 3.319 -2.065 4.531
C 3.004 0.171 3.200
H -9.595 -0.699 -1.870
H -8.508 1.233 -4.416
H -9.171 2.623 -1.442
H -1.435 -0.261 -0.235
H -1.835 5.429 -3.337
H 3.466 4.277 0.286
H 4.063 2.692 -2.551
H 4.174 -1.950 -2.717
H 4.746 -5.950 -0.371
H 3.087 -2.113 6.559
H 2.515 1.884 4.204

Bonds of each atom but hydrogen, with their lengths:
C1: O2 2.707, H17 2.047, H18 2.054, H19 2.055
O2: C1 2.707, C3 2.523
C3: O2 2.523, O4 2.318, C5 2.738
O4: C3 2.318
C5: C3 2.738, C6 2.556, H20 2.033
C6: C5 2.556, O7 2.518, C8 2.837
O7: C6 2.518, H21 1.860
C8: C6 2.837, C9 2.835, H22 2.063, H23 2.064
C9: C8 2.835, C10 2.635, C16 2.635
C10: C9 2.635, C11 2.621, H24 2.044
C11: C10 2.621, C12 2.637, H25 2.041
C12: C11 2.637, C13 2.712, C15 2.637
C13: C12 2.712, N14 2.187
N14: C13 2.187
C15: C12 2.637, C16 2.621, H26 2.042
C16: C9 2.635, C15 2.621, H27 2.045

Double bonds: C3=O4, C5=C6
Triple bond: C13#N14
Aromatic bonds: C9:C10, C9:C16, C10:C11, C11:C12, C12:C15, C15:C16

SMILES: COC(=O)/C=C(\O)Cc1ccc(C#N)cc1


26
C10H10O6
O -1.802 -3.339 8.070
C -0.185 -1.856 8.614
O 0.243 -0.993 10.967
C 1.696 -0.701 6.801

Posts tagged "Weird Al Yankovic"
I Says Yes, You Says No, I Says Yes: The Genius of R. Kelly's "Trapped in the Closet"

I Says Yes, You Says No, I Says Yes: The Genius of R. Kelly’s “Trapped in the Closet”

Kells’ ongoing opus is the most brilliant thing he’s ever done. Here are five reasons why.

Blerd Radio Episode 7: Solstice Edition

Welcome to the lucky seventh episode of Blerd Radio, in which the special guest floodgates open. The episode starts as per usual-with Mike and Jesse talking about…death. We tribute Clarence Clemons and (somewhat less so) “Jackass”‘s Ryan Dunn. Then, we jump into this week’s new releases-a little (well, a lot) of metal for Jesse, a little Jill Scott and Liam Finn for Mike. We are intermittently joined by Regina A.K.A. Mrs. Jesse (she has finally decided to lift her veil […]

The Alpocalypse is here!

“Weird Al” is the kind of artist that you love or like. There’s no hate in the world of “Weird Al” because in Al’s world whether you love his music or just sort of like it, it’s still really fun. “Weird Al” Yankovic’s Alpocalypse, his 13th album, continues the high standard Straight Outta Lynwood set in 2006 as to how to do a parody in the 21st Century and more importantly, why “Weird Al” Yankovic will never be irrelevant. It’s […]

New Release Report 6/21/11: “The Light of” Jill Scott & More!

BIG release week-for me anyway. There are at least four albums that will make their way into our grubby little paws by the end of the day Tuesday, representing a pretty wide range of genres. Here they are: Jill Scott The Light of the Sun-The Philly soul songstress has to make a solid album to avenge for the taste of mediocrity that lingers in my mouth after her last effort, The Real Thing. With a new label and a new […]

The New Blerd Radio-Episode 3: May Flowers (Almost)

Episode 3 is in the books and on our latest podcast, Mike and Jesse discuss pop culture events including the new Beastie Boys album and video, Lady GaGa’s continued stranglehold on pop culture, and the debut of “The Voice”. Also discussed: “Fast 5” (which is out today) and it’s pretty cast, May’s potpourri of album releases, why no one should ever watch the first 10 minutes of “Up” , the rumored follow-up to “Garden State”, and Jesse gets the package […]

Put Some Laughter in Your Day with Literal Videos

A buddy of mine hipped me to these literal videos a couple of months ago. They’re pretty much uniformly awesome, and have become a viral sensation (I sound like such a tool using the words “viral sensation”. I guess it’s not the same person that does all of them-I’ve seen them come from a couple of different YouTube users. Essentially, someone had the idea to replace the vocal track on some iconic music videos with a very literal translation of […]